/*
NaBaPO4 polymorphs (calculated, from a machine-learned potential, ±7 meV/atom)

A) P2_1/c, 104.0 Å³ per formula unit, energy above the lowest 30 meV/atom; a = 5.390 Å, b = 7.835 Å, c = 11.108 Å, β = 117.5 °
   Ba: 9 O at 2.68–2.96 Å
   Na: 6 O at 2.30–2.83 Å
   P: 4 O at 1.54–1.55 Å
   O: 1 P at 1.54–1.55 Å, 0 to 2 Na at 2.30–2.83 Å, 2 to 3 Ba at 2.68–2.96 Å
B) P3m1, 97.1 Å³ per formula unit, energy above the lowest 0 meV/atom; a = 5.566 Å, c = 7.238 Å
   Ba: 10 to 12 O at 2.59–3.22 Å
   Na: 6 to 7 O at 2.23–2.79 Å
   P: 4 O at 1.52–1.55 Å
   O: 1 P at 1.52–1.55 Å, 0 to 3 Na at 2.23–2.79 Å, 2 to 4 Ba at 2.59–3.22 Å

* * *

NaBaPrNbO6 polymorphs (±6 kJ/mol)

A) F-43m, 146.1 Å³ per formula unit, energy above the lowest 12.0 kJ/mol; a = 8.361 Å
   Ba: 12 O at 2.96 Å
   Na: 12 O at 2.96 Å
   Pr: 6 O at 2.20 Å
   Nb: 6 O at 1.98 Å
   O: 1 Nb at 1.98 Å, 1 Pr at 2.20 Å, 2 Ba at 2.96 Å, 2 Na at 2.96 Å
B) Pnnn, 143.1 Å³ per formula unit, energy above the lowest 0.0 kJ/mol; a = 8.282 Å, b = 8.309 Å, c = 8.320 Å
   Ba: 12 O at 2.69–3.27 Å
   Na: 4 to 8 O at 2.58–3.00 Å
   Pr: 6 O at 2.20–2.23 Å
   Nb: 6 O at 1.99 Å
   O: 1 Nb at 1.99 Å, 1 Pr at 2.20–2.23 Å, 1 Na at 2.58–3.00 Å, 2 Ba at 2.69–3.27 Å

* * *

NaBaPrSbO6 polymorphs

A) Pnnn, 142.8 Å³ per formula unit, energy above the lowest 0.0 kJ/mol; a = 8.287 Å, b = 8.301 Å, c = 8.303 Å
   Ba: 12 O at 2.75–3.08 Å
   Na: 4 to 8 O at 2.61–2.83 Å
   Pr: 6 O at 2.19 Å
   Sb: 6 O at 1.98 Å
   O: 1 Sb at 1.98 Å, 1 Pr at 2.19 Å, 1 Na at 2.61–2.83 Å, 2 Ba at 2.75–3.08 Å
B) F-43m, 144.3 Å³ per formula unit, energy above the lowest 3.7 kJ/mol; a = 8.326 Å
   Ba: 12 O at 2.95 Å
   Na: 12 O at 2.95 Å
   Pr: 6 O at 2.19 Å
   Sb: 6 O at 1.98 Å
   O: 1 Sb at 1.98 Å, 1 Pr at 2.19 Å, 2 Ba at 2.95 Å, 2 Na at 2.95 Å

* * *

Relaxed crystal structures (calculated, ±0.03 eV/atom)

Cd8S2O23
Space group P2_1 (No. 4), 66 atoms in the conventional cell
Cell: a = 8.859 Å, b = 11.613 Å, c = 9.473 Å, β = 114.62 °
Cd ×2 at 0.8578 0.3301 0.9466; neighbours 7 O at 2.16–2.52 Å
Cd ×2 at 0.2522 0.4074 0.1233; neighbours 5 O at 2.15–2.60 Å
Cd ×2 at 0.0778 0.2883 0.6346; neighbours 5 O at 2.10–2.53 Å
Cd ×2 at 0.5215 0.4641 0.9359; neighbours 6 O at 2.14–2.50 Å
Cd ×2 at 0.6637 0.4840 0.4712; neighbours 6 O at 2.19–2.51 Å
Cd ×2 at 0.9292 0.4980 0.3388; neighbours 6 O at 2.15–2.51 Å
Cd ×2 at 0.6885 0.2710 0.2426; neighbours 4 O at 2.19–2.30 Å
Cd ×2 at 0.5220 0.6805 0.1684; neighbours 6 O at 2.18–2.43 Å
S ×2 at 0.3198 0.5212 0.6020; neighbours 4 O at 1.45–1.51 Å
S ×2 at 0.8309 0.6544 0.0341; neighbours 4 O at 1.46–1.50 Å
O ×2 at 0.4238 0.5966 0.7362; neighbours 1 S at 1.50 Å, 2 Cd at 2.30 Å
O ×2 at 0.3965 0.5075 0.4949; neighbours 1 S at 1.45 Å, 1 Cd at 2.48 Å
O ×2 at 0.1548 0.5750 0.5283; neighbours 1 S at 1.47 Å, 1 Cd at 2.24 Å
O ×2 at 0.3073 0.4080 0.6739; neighbours 1 S at 1.51 Å, 2 Cd at 2.36–2.50 Å
O ×2 at 0.7877 0.5370 0.9730; neighbours 1 S at 1.47 Å, 2 Cd at 2.39–2.52 Å
O ×2 at 0.0861 0.2153 0.0490; neighbours 1 S at 1.46 Å, 2 Cd at 2.27–2.60 Å
O ×2 at 0.3179 0.2195 0.9811; neighbours 1 S at 1.47 Å, 1 Cd at 2.43 Å
O ×2 at 0.0509 0.1497 0.7982; neighbours 1 S at 1.50 Å, 2 Cd at 2.24–2.31 Å
O ×2 at 0.0506 0.3961 0.2060; neighbours 1 O at 1.56 Å, 3 Cd at 2.23–2.46 Å
O ×2 at 0.0489 0.3979 0.8527; neighbours 1 O at 1.50 Å, 3 Cd at 2.35–2.53 Å
O ×2 at 0.6907 0.3820 0.6854; neighbours 1 O at 1.37 Å, 2 Cd at 2.27–2.37 Å
O ×2 at 0.6461 0.3015 0.0006; neighbours 4 Cd at 2.14–2.19 Å
*/

One line above contains "2.20–2.23 Å,". Quote it in full.

   O: 1 Nb at 1.99 Å, 1 Pr at 2.20–2.23 Å, 1 Na at 2.58–3.00 Å, 2 Ba at 2.69–3.27 Å